Australian (ASX) Stock Market Forum

Recent content by Bellcose

  1. B

    Superannuation, the ultimate government cash cow?

    Harking back to this. I saw it but was involved in other matters and forgot to reply. That news article should be rolled up into a ball and thrown in the waste paper basket. The glaring omission, deliberate or not, is not stating this has been on the burner before 2016. In that year...
  2. B

    Superannuation, the ultimate government cash cow?

    The members have already been "fined" @peter2. From the last annual report, which I assume all members have read carefully' And I can guess where the funds will come from to pay any fine. CBus did something similar when the Courts allowed it to amend the Trust Deed to impose a fee on...
  3. B

    Ageing population

    When I lived in Melbourne and regularly caught trams, on a hot Summer's morning I certainly knew who had been eating garlic the night before.
  4. B

    SOL - Washington H. Soul Pattinson and Company

    From it's last annual report. Note SOL's financial year ends on 31 July. Obviously, we don't know its present NTA. It isn't an LIC, although some view it as having the traits on one, so it does not provide a updates throughout the FY. One aspect to keep an eye on is how the composition of...
  5. B

    SOL - Washington H. Soul Pattinson and Company

    Sometimes a few shares changes hands. SOL substantial holder notice regarding LAU. and the buyer?
  6. B

    VDAL - Vanguard Diversified All Growth Index ETF

Next comes a table of results. The text continues afterwards.
=====
Computed enthalpies of isomers (gas phase, 298.15 K)

C21H32N2 (±1 kcal/mol):

isomer	ΔH relative to the lowest isomer listed (kcal/mol)
c1cc2c(cn1)CCC[C@H]2CCC[C@@H]1CC[C@H]2CCC[C@H]2NC1	0.0
C[C@H]([C@H]1CCC[C@@H]2CCCC[C@@H]21)N(N)c1cccc2c1CCC2	9.1
C=C[C@]1(N)CC[C@H]2CC[C@H](Cc3cccc(N(C)C)c3)[C@H]2CC1	18.3

C12H16N4OS (±0.3 kcal/mol):

isomer	ΔH relative to the lowest isomer listed (kcal/mol)
O=C(N[C@]12NCC[C@H]1CCCS2)c1cccnn1	0.0
O=C(N[C@]12NCC[C@@H]1CCCS2)c1cccnn1	1.6

C8H13NOS (±0.5 kcal/mol):

isomer	ΔH relative to the lowest isomer listed (kcal/mol)
N[C@H](CCCO)c1cccs1	0.0
COCC[C@H](N)c1cccs1	10.6
C1NC[C@H]2C[C@@H]3SCC[C@]23O1	15.4
CS[C@](O)(C#N)CC1CCC1	22.1
C#CN1CC[C@H](CC)S[C@@H]1O	42.3

* * *

Conformers (calculated, gas phase, atoms numbered as in the SMILES, hydrogens last, ±0.4 kJ/mol)

O=C1OC[C@H](CCO)[C@H]1[C@H]1CO1

conformer,shape,energy above the lowest (kJ/mol)
1,C4-C5-C6-C7 -175°; C5-C6-C7-O8 79°; C6-C7-O8-H20 -94°; C5-C9-C10-C11 -154°; hydrogen bond O8-H···O12 1.84 Å,0.00
2,C4-C5-C6-C7 -173°; C5-C6-C7-O8 -52°; C6-C7-O8-H20 117°; C5-C9-C10-C11 -158°; hydrogen bond O8-H···O12 2.14 Å,1.84
3,C4-C5-C6-C7 -70°; C5-C6-C7-O8 -67°; C6-C7-O8-H20 -26°; C5-C9-C10-C11 -140°; hydrogen bond O8-H···O12 2.01 Å,4.43
4,C4-C5-C6-C7 67°; C5-C6-C7-O8 -62°; C6-C7-O8-H20 -75°; C5-C9-C10-C11 -150°,7.05
5,C4-C5-C6-C7 62°; C5-C6-C7-O8 58°; C6-C7-O8-H20 68°; C5-C9-C10-C11 -149°,8.38

O=C1OC[C@H](CCO)[C@@H]1[C@H]1CO1

conformer,shape,energy above the lowest (kJ/mol)
1,C4-C5-C6-C7 165°; C5-C6-C7-O8 62°; C6-C7-O8-H20 -180°; C5-C9-C10-C11 -135°,0.00
2,C4-C5-C6-C7 71°; C5-C6-C7-O8 -64°; C6-C7-O8-H20 -177°; C5-C9-C10-C11 -138°,2.91
3,C4-C5-C6-C7 173°; C5-C6-C7-O8 -60°; C6-C7-O8-H20 -177°; C5-C9-C10-C11 -136°,3.26
4,C4-C5-C6-C7 165°; C5-C6-C7-O8 63°; C6-C7-O8-H20 88°; C5-C9-C10-C11 -134°,6.01
5,C4-C5-C6-C7 173°; C5-C6-C7-O8 180°; C6-C7-O8-H20 179°; C5-C9-C10-C11 -139°,6.33

O=C1OC[C@H](CCO)[C@@H]1[C@@H]1CO1

conformer,shape,energy above the lowest (kJ/mol)
1,C4-C5-C6-C7 164°; C5-C6-C7-O8 52°; C6-C7-O8-H20 49°; C5-C9-C10-C11 152°; hydrogen bond O8-H···O12 1.95 Å,0.00
2,C4-C5-C6-C7 174°; C5-C6-C7-O8 -59°; C6-C7-O8-H20 179°; C5-C9-C10-C11 158°,7.97
3,C4-C5-C6-C7 69°; C5-C6-C7-O8 -64°; C6-C7-O8-H20 -178°; C5-C9-C10-C11 155°,8.72
4,C4-C5-C6-C7 -46°; C5-C6-C7-O8 -68°; C6-C7-O8-H20 156°; C5-C9-C10-C11 139°,10.48
5,C4-C5-C6-C7 173°; C5-C6-C7-O8 -59°; C6-C7-O8-H20 -73°; C5-C9-C10-C11 155°,10.55

C=CCC(=O)c1cccc(N(C)C)c1

conformer,shape,energy above the lowest (kJ/mol)
1,C1-C2-C3-C4 128°; C2-C3-C4-O5 4°; C3-C4-C6-C7 -3°; C9-C10-N11-C12 -164°,0.00
2,C1-C2-C3-C4 128°; C2-C3-C4-O5 6°; C3-C4-C6-C7 -3°; C9-C10-N11-C12 163°,0.04
3,C1-C2-C3-C4 -126°; C2-C3-C4-O5 -92°; C3-C4-C6-C7 -5°; C9-C10-N11-C12 164°,1.50
4,C1-C2-C3-C4 -111°; C2-C3-C4-O5 107°; C3-C4-C6-C7 -9°; C9-C10-N11-C12 -19°,1.66

Oc1cccnc1F

conformer,shape,energy above the lowest (kJ/mol)
1,H9-O1-C2-C3 -179°,0.00
2,H9-O1-C2-C3 0°,13.43

O=C(O)C[C@H](O)C(=O)CC1CC1

conformer,shape,energy above the lowest (kJ/mol)
1,O1-C2-O3-H13 0°; O1-C2-C4-C5 -8°; C2-C4-C5-O6 63°; C4-C5-O6-H17 -59°; C4-C5-C7-O8 -40°; hydrogen bond O6-H···O1 2.10 Å,0.00
2,O1-C2-O3-H13 0°; O1-C2-C4-C5 38°; C2-C4-C5-O6 67°; C4-C5-O6-H17 -133°; C4-C5-C7-O8 132°; hydrogen bond O6-H···O8 1.97 Å,0.95
3,O1-C2-O3-H13 0°; O1-C2-C4-C5 -20°; C2-C4-C5-O6 63°; C4-C5-O6-H17 -57°; C4-C5-C7-O8 -17°; hydrogen bond O6-H···O1 2.03 Å,1.70
=====
-- end --

    No probs. It wasn't difficult as I generally know where to look in the PDS. It's odd really. When I have been asked about investing in ETF's, I suggest to first read the PDS. Pretty much all the responses I get is they don't have time to do that. At that point I lose interest in assisting...
  7. B

    VDAL - Vanguard Diversified All Growth Index ETF

    From the PDS.
  8. B

    VDAL - Vanguard Diversified All Growth Index ETF

    Yes. Interesting that it also includes the underlying funds which is seems to be the trend with a number of Vanguard products. Unlike VDHG there is no fixed interest or bond allocation.
  9. B

    VDIF - Vanguard Diversified Income ETF

    Listed on 5 March. MER is 0.32%. ASX Code VDI.
  10. B

    VDAL - Vanguard Diversified All Growth Index ETF

    Listed on 5 March under ASX Code :VDA. No bond allocation. MER is 0.27%
  11. B

    The Romance Scam thread

    Sorry to learn that @farmerge. From what I have heard through lawyers, family estrangements are not uncommon.
  12. B

    The Romance Scam thread

    Not directly related to scams but it does imply there are some people are close to be considered such. It is one reason never to get hitched again.
  13. B

    The completely useless irrelevant thread

    All back online yesterday. Installers arrived at the appointed time, completed the work by 11 am and after a clean up, which was thorough, left by 11:30 am. A long wait but the outcome was worth it.
  14. B

    Coffee price

    Moka pot. A few $$ to buy one and a few minutes for a lovely morning brew. Takes up very little space too.
  15. B

    The state of the economy at the street level

    Is the council responsible for maintenance at the beach> If so I wonder if public liability is involved and they are trying not to get involved if somebody cuts their foot on a piece of glass and then sues the council claiming lack of duty of care? It's probably why lids on take-away coffee...